Lord’s Prayer – Part 2
We return to our series on the Lord's Prayer. This week we look at two petitions found within the Lord's Prayer: Give us this day our daily bread and forgive us our debts as we forgive our debtors. Text: Exodus 16: 1-12 & Matthew 18: 21-35 Lord's Prayer -...
Lord’s Prayer – Part 1
Over the next four weeks we will take a deeper look at the Lord's Prayer at its various petitions. What do they mean? How do they shape our prayer life? How do they impact our relationship with God? What does it mean for our life as a Christian? I would like to thank...
Storms a Comin
In life there are storms. Those uncertain times and events which can shake us to our core. The lesson from Mark's gospel concerns itself with a storm the disciples faced while Jesus slept at the back of the boat. What can we today take from this story and where might...
The Earth Produces of Itself
Text: Mark 4: 26-34 You have probably heard the story of Jack. He lived with his mother on a run down farm. Things weren’t going so well and to make matters worse their cow had stopped giving milk. Jack was told to go and trade the cow in for something new. Something...
Out of your Mind
What makes the Christian stand out from any other individual? We don't look different than others. We have family, jobs, concerns just as others do. In our passage from Mark one of the attributes which stands out is being slightly out of our minds. Text: ...
Truth & Reconciliation
The Truth & Reconciliation Commission of Canada is an important step in coming to terms with the painful past of how the First Nations people of Canada have been treated. It is a process that the Presbyterian Church in Canada has been involved with for over twenty...
Trinity Sunday
Trinity Sunday is a time in the church year when we consider all three aspects of God: Creator, Son and Spirit. The Doctrine of the Trinity can often be difficult to wrap our heads around and there have been many debates about the doctrine over the life of the...
United in the Spirit
Pentecost is when the church celebrates the coming of the Holy Spirit. The focus is often on the powerful appearance that the Holy Spirit makes. Tongues of fire stretching out and touching all those who were gathered in Jerusalem that day. To be sure, something...
The Fork in the Road
The Ascension of Jesus is recorded in Luke's gospel and the Book of Acts. Both descriptions are very similar, which is not surprising as they were written by the same author. What is different about them is what the two versions of the Ascension of Jesus...
You are Precious in God’s Sight!
This sermon was preached at St. Andrew’s Presbyterian Church, Cobourg, Ontario by Rev. Barry Van Dusen on the occasion of our 185th Anniversary Service, Sunday, May 6th, 2018. We give thanks to Barry for coming and sharing with us on this special occasion. ...

St. Andrew's Presbyterian Church
St. Andrew’s Presbyterian Church, Cobourg is part of the Presbyterian Church in Canada. The congregation was established in 1833 and continues to serve the community.

Which lines further on have "gas" in them? List them unchanged.

'''
## Computed bond strengths (gas phase, 298.15 K, ±0.5 kcal/mol)

### C=C(C)C(C=O)CCl

{"bond": "C-C", "radicals_formed": "C=[C]C(C=O)CCl + [CH3] (methyl radical)", "bond_dissociation_enthalpy_kcal_per_mol": 100.6}
{"bond": "C-C", "radicals_formed": "C=[C]C + O=C[CH]CCl", "bond_dissociation_enthalpy_kcal_per_mol": 89.7}
{"bond": "C-C", "radicals_formed": "C=C(C)[CH]CCl + [CH]=O (formyl radical)", "bond_dissociation_enthalpy_kcal_per_mol": 68.7}
{"bond": "C-C", "radicals_formed": "C=C(C)[CH]C=O + [CH2]Cl", "bond_dissociation_enthalpy_kcal_per_mol": 69.3}
{"bond": "C-Cl", "radicals_formed": "[CH2]C(C=O)C(=C)C + [Cl] (chlorine atom)", "bond_dissociation_enthalpy_kcal_per_mol": 84.5}
{"bond": "C-H", "radicals_formed": "[CH]=C(C)C(C=O)CCl + [H] (hydrogen atom)", "bond_dissociation_enthalpy_kcal_per_mol": 112.3}
{"bond": "C-H", "radicals_formed": "[CH2]C(=C)C(C=O)CCl + [H] (hydrogen atom)", "bond_dissociation_enthalpy_kcal_per_mol": 88.8}
{"bond": "C-H", "radicals_formed": "C=C(C)[C](C=O)CCl + [H] (hydrogen atom)", "bond_dissociation_enthalpy_kcal_per_mol": 82.3}
{"bond": "C-H", "radicals_formed": "C=C(C)C([C]=O)CCl + [H] (hydrogen atom)", "bond_dissociation_enthalpy_kcal_per_mol": 90.3}
{"bond": "C-H", "radicals_formed": "C=C(C)C([CH]Cl)C=O + [H] (hydrogen atom)", "bond_dissociation_enthalpy_kcal_per_mol": 97.7}

### C=C(C)CC(C=O)C1CC1

{"bond": "C-C", "radicals_formed": "C=[C]CC(C=O)C1CC1 + [CH3] (methyl radical)", "bond_dissociation_enthalpy_kcal_per_mol": 99.2}
{"bond": "C-C", "radicals_formed": "C=[C]C + [CH2]C(C=O)C1CC1", "bond_dissociation_enthalpy_kcal_per_mol": 98.5}
{"bond": "C-C", "radicals_formed": "[CH2]C(=C)C + O=C[CH]C1CC1", "bond_dissociation_enthalpy_kcal_per_mol": 62.8}
{"bond": "C-C", "radicals_formed": "C=C(C)C[CH]C1CC1 + [CH]=O (formyl radical)", "bond_dissociation_enthalpy_kcal_per_mol": 80.1}
{"bond": "C-C", "radicals_formed": "C=C(C)C[CH]C=O + [CH]1CC1", "bond_dissociation_enthalpy_kcal_per_mol": 88.3}
{"bond": "C-H", "radicals_formed": "[CH]=C(C)CC(C=O)C1CC1 + [H] (hydrogen atom)", "bond_dissociation_enthalpy_kcal_per_mol": 111.9}
{"bond": "C-H", "radicals_formed": "[CH2]C(=C)CC(C=O)C1CC1 + [H] (hydrogen atom)", "bond_dissociation_enthalpy_kcal_per_mol": 88.4}
{"bond": "C-H", "radicals_formed": "C=C(C)[CH]C(C=O)C1CC1 + [H] (hydrogen atom)", "bond_dissociation_enthalpy_kcal_per_mol": 86.9}
{"bond": "C-H", "radicals_formed": "C=C(C)C[C](C=O)C1CC1 + [H] (hydrogen atom)", "bond_dissociation_enthalpy_kcal_per_mol": 84.0}
{"bond": "C-H", "radicals_formed": "C=C(C)CC([C]=O)C1CC1 + [H] (hydrogen atom)", "bond_dissociation_enthalpy_kcal_per_mol": 89.1}
{"bond": "C-H", "radicals_formed": "C=C(C)CC(C=O)[C]1CC1 + [H] (hydrogen atom)", "bond_dissociation_enthalpy_kcal_per_mol": 106.5}
{"bond": "C-H", "radicals_formed": "C=C(C)CC(C=O)C1[CH]C1 + [H] (hydrogen atom)", "bond_dissociation_enthalpy_kcal_per_mol": 109.2}

### C=C(C)CC(C=O)OC(F)(F)F

{"bond": "C-C", "radicals_formed": "C=[C]CC(C=O)OC(F)(F)F + [CH3] (methyl radical)", "bond_dissociation_enthalpy_kcal_per_mol": 100.4}
{"bond": "C-C", "radicals_formed": "C=[C]C + [CH2]C(C=O)OC(F)(F)F", "bond_dissociation_enthalpy_kcal_per_mol": 99.5}
{"bond": "C-C", "radicals_formed": "[CH2]C(=C)C + O=C[CH]OC(F)(F)F", "bond_dissociation_enthalpy_kcal_per_mol": 67.5}
{"bond": "C-C", "radicals_formed": "C=C(C)C[CH]OC(F)(F)F + [CH]=O (formyl radical)", "bond_dissociation_enthalpy_kcal_per_mol": 80.5}
'''

## Computed bond strengths (gas phase, 298.15 K, ±0.5 kcal/mol)